Beach Start Pass
The text is interrupted here by a data listing:
=====
# Relaxed crystal structures (calculated, from a machine-learned potential, ±1.2 kcal/mol per atom)

Sr2ZnHg
Space group Fm-3m (No. 225), 16 atoms in the conventional cell
Cell: a = 7.819 Å
Sr ×8; neighbours 4 Zn at 3.39 Å, 4 Hg at 3.39 Å, 6 Sr at 3.91 Å
Zn ×4; neighbours 8 Sr at 3.39 Å
Hg ×4; neighbours 8 Sr at 3.39 Å
Volume 119.5 Å³ per formula unit, formation energy -33 kcal/mol
Same arrangement of atoms: BeLu2Os, Tm2CuAu, La2AgPb, Ba2CdHg

Os3C8SO8
Space group P2_1/c (No. 14), 160 atoms in the conventional cell
Cell: a = 8.098 Å, b = 16.105 Å, c = 19.404 Å, β = 93.06 °
Os ×4; neighbours 3 C at 1.91 Å, 1 S at 2.38 Å
Os ×4; neighbours 3 C at 1.90–1.92 Å, 1 S at 2.38 Å
Os ×4; neighbours 3 C at 1.90–1.93 Å, 1 S at 2.40 Å
Os ×4; neighbours 2 C at 1.86–1.91 Å, 1 S at 2.33 Å, 1 Os at 2.69 Å
Os ×4; neighbours 3 C at 1.91 Å, 1 S at 2.41 Å
Os ×4; neighbours 2 C at 1.86–1.90 Å, 1 S at 2.35 Å, 1 Os at 2.69 Å
C ×4; neighbours 1 O at 1.14 Å, 1 Os at 1.90 Å
C ×4; neighbours 1 O at 1.14 Å, 1 Os at 1.91 Å
C ×4; neighbours 1 O at 1.14 Å, 1 Os at 1.92 Å
C ×4; neighbours 1 O at 1.14 Å, 1 Os at 1.90 Å
C ×4; neighbours 1 O at 1.15 Å, 1 Os at 1.90 Å
C ×4; neighbours 1 O at 1.15 Å, 1 Os at 1.91 Å
C ×4; neighbours 1 O at 1.14 Å, 1 Os at 1.91 Å
C ×4; neighbours 1 O at 1.14 Å, 1 Os at 1.92 Å
C ×4; neighbours 1 O at 1.14 Å, 1 Os at 1.91 Å
C ×4; neighbours 1 O at 1.14 Å, 1 Os at 1.90 Å
C ×4; neighbours 1 O at 1.14 Å, 1 Os at 1.93 Å
C ×4; neighbours 1 O at 1.15 Å, 1 Os at 1.91 Å
C ×4; neighbours 1 O at 1.14 Å, 1 Os at 1.92 Å
C ×4; neighbours 1 O at 1.16 Å, 1 Os at 1.86 Å
C ×4; neighbours 1 O at 1.15 Å, 1 Os at 1.86 Å
C ×4; neighbours 1 O at 1.14 Å, 1 Os at 1.92 Å
S ×4; neighbours 3 Os at 2.35–2.40 Å
S ×4; neighbours 3 Os at 2.33–2.41 Å
O ×4; neighbours 1 C at 1.14 Å
O ×4; neighbours 1 C at 1.14 Å
O ×4; neighbours 1 C at 1.15 Å
O ×4; neighbours 1 C at 1.14 Å
O ×4; neighbours 1 C at 1.14 Å
O ×4; neighbours 1 C at 1.15 Å
O ×4; neighbours 1 C at 1.14 Å
O ×4; neighbours 1 C at 1.14 Å
O ×4; neighbours 1 C at 1.14 Å
O ×4; neighbours 1 C at 1.14 Å
O ×4; neighbours 1 C at 1.15 Å
O ×4; neighbours 1 C at 1.16 Å
O ×4; neighbours 1 C at 1.14 Å
O ×4; neighbours 1 C at 1.14 Å
O ×4; neighbours 1 C at 1.15 Å
O ×4; neighbours 1 C at 1.14 Å
Volume 315.9 Å³ per formula unit, formation energy -298 kcal/mol

VUNO6
Space group P2_1/c (No. 14), 36 atoms in the conventional cell
Cell: a = 6.615 Å, b = 8.385 Å, c = 10.529 Å, β = 106.42 °
U ×4; neighbours 7 O at 1.78–2.34 Å
V ×4; neighbours 5 O at 1.58–1.92 Å
N ×4
O ×4; neighbours 1 V at 1.86 Å, 2 U at 2.26–2.33 Å
O ×4; neighbours 1 V at 1.87 Å, 2 U at 2.30–2.34 Å
O ×4; neighbours 2 V at 1.87–1.92 Å, 1 U at 2.30 Å
O ×4; neighbours 1 U at 1.78 Å
O ×4; neighbours 1 V at 1.58 Å
O ×4; neighbours 1 U at 1.78 Å
Volume 140.0 Å³ per formula unit, formation energy -336 kcal/mol

Rb2PSO8
Space group P-1 (No. 2), 24 atoms in the conventional cell
Cell: a = 7.306 Å, b = 7.466 Å, c = 7.886 Å, α = 88.52 °, β = 88.72 °, γ = 79.29 °
Rb ×2; neighbours 10 O at 2.87–3.18 Å
Rb ×2; neighbours 10 O at 2.91–3.53 Å
P ×2; neighbours 4 O at 1.52 Å
S ×2; neighbours 4 O at 1.44–1.50 Å
O ×2; neighbours 1 P at 1.52 Å, 3 Rb at 2.98–3.09 Å
O ×2; neighbours 1 S at 1.45 Å, 3 Rb at 2.89–3.14 Å
O ×2; neighbours 1 P at 1.52 Å, 2 Rb at 2.91–3.18 Å
O ×2; neighbours 1 S at 1.50 Å, 2 Rb at 2.93–3.07 Å
O ×2; neighbours 1 P at 1.53 Å, 2 Rb at 2.87–3.08 Å
O ×2; neighbours 1 S at 1.44 Å, 3 Rb at 2.97–3.12 Å
O ×2; neighbours 1 P at 1.53 Å, 3 Rb at 2.91–3.53 Å
=====
Technique / Advanced
This is an audacious move that you’ll often spot in fun-filled videos of distant shores. A jumped beach start looks mighty fine but throwing a pass in as well, that’s the icing on the cake. If you’ve ever tried it but not yet succeeded, you’ll agree that it’s not as simple as first appears. However, rest assured with a few minor tweaks here, care of Heliarde, you’ll be cracking them out ten to the dozen. This issue we’re looking at what is essentially a blind judge off the beach, so it could equally be approached as a raley to blind!
Couple of things to note before attempting this. If you can already pass it’ll make life a lot easier, but if not at least a raley to blind will help you along the way. And wind direction is critical. Once you’ve got this down, exploding off the beach will even work with cross shore wind, but to start with want something with some off in it and water that’s deep enough to fall into. If you can tick the above boxes, read on...
Positioning Pic A.
The wind in this picture is blowing just cross-off. Looking at Heliarde’s board, you can see that it’s pointing straight out towards the water. Any jumping beach start requires this positioning, with the board’s nose pointing ever so slightly downwind or across the wind. The reason for this is that you’ll be starting with your kite behind you, in this case at least at 11 o’clock, which means that the pull will come before the kite gets to 12. You need to be able to resist this pull, and having the edge perpendicular to where the pull will come from is essential. If you can avoid wet sand, it helps as it’s more likely that the board will get stuck. With your bar trimmed as you would for unhooking and your hands centred on the bar, move the kite slowly back towards 11 o’clock with your chicken loop hooked in. The exact positioning will depend upon wind strength, but the kite needs to move to generate enough power. Once the kite is back, try to feel some power so that you can rock back onto your heels.
The Start Pic B.
Once you’re balanced and feel that there is wind in the kite, it’s time to get this show on the road. Looking at Heliarde here you can see that he steers the kite across the window with a positive send, pulling and pushing to get the kite moving quickly, while still hooked in. This is one of the first little tricks that makes it easier, to start hooked in. It’ll keep you in a better position to get the move underway. Heliarde is rocking back further onto his heels. This way the board hopefully won’t stick to the sand, and he’ll effectively be edging against the power as the kite moves. The tricky bit now is to unhook as the kite comes towards 12.
[simulation data, not part of this article]
____________
Crystal structure (computed, from a machine-learned potential, ±0.07 eV/atom)

### Be13Pa
Space group Fm-3c (No. 226), 112 atoms in the conventional cell
Cell: a = 10.173 Å
Pa ×8 at 0.2500 0.7500 0.7500
Be ×8 at 0.5000 0.0000 0.0000
Be ×96 at 0.8848 0.0000 0.6758
Volume 131.6 Å³ per formula unit, formation energy -0.169 eV/atom
Same arrangement of atoms: EuZn13, SrZn13, RbCd13, Be13Sc

---

Crystal structures (±1.2 kcal/mol per atom)

Be2TiPt
Space group Fm-3m (No. 225), 16 atoms in the conventional cell
Cell: a = 5.693 Å
Ti ×4 at 0.5000 0.0000 0.5000
Be ×8 at 0.7500 0.7500 0.2500
Pt ×4 at 0.5000 0.0000 0.0000
Volume 46.1 Å³ per formula unit, formation energy -53 kcal/mol

---

Be2PtZn
Space group Fm-3m (No. 225), 16 atoms in the conventional cell
Cell: a = 5.620 Å
Be ×8 at 0.2500 0.7500 0.7500
Zn ×4 at 0.5000 0.0000 0.0000
Pt ×4 at 0.5000 0.0000 0.5000
Volume 44.4 Å³ per formula unit, formation energy -36 kcal/mol

---

Be2Re
Space group P6_3/mmc (No. 194), 12 atoms in the conventional cell
Cell: a = 4.352 Å, c = 7.102 Å
Be ×2 at 0.0000 0.0000 0.0000
Be ×6 at 0.8309 0.6618 0.2500
Re ×4 at 0.3333 0.6667 0.0616
Volume 29.1 Å³ per formula unit, formation energy -24 kcal/mol

---

Be3Rh
Space group I4/mmm (No. 139), 8 atoms in the conventional cell
Cell: a = 3.218 Å, c = 7.266 Å
Be ×4 at 0.5000 0.0000 0.7500
Be ×2 at 0.5000 0.5000 0.0000
Rh ×2 at 0.5000 0.5000 0.5000
Volume 37.6 Å³ per formula unit, formation energy -40 kcal/mol

---

BeRh
Space group Pm-3m (No. 221), 2 atoms in the conventional cell
Cell: a = 2.755 Å
Be ×1 at 0.0000 0.0000 0.0000
Rh ×1 at 0.5000 0.5000 0.5000
Volume 20.9 Å³ per formula unit, formation energy -28 kcal/mol

---

BeTaRh2
Space group Pmm2 (No. 25), 4 atoms in the conventional cell
Cell: a = 2.805 Å, b = 3.691 Å, c = 5.262 Å
Ta ×1 at 0.0000 0.0000 0.2521
Be ×1 at 0.5000 0.5000 0.9569
Rh ×1 at 0.0000 0.0000 0.8007
Rh ×1 at 0.5000 0.5000 0.4903
Volume 54.5 Å³ per formula unit, formation energy -35 kcal/mol
____________
-- end --
The Crouch Pic C.
The piece is interrupted here by calculated results:
<<<
## Relaxed crystal structure (calculated, machine-learned potential, ±0.7 kcal/mol per atom)

### CaSb2O6
Space group P-31m (No. 162), 9 atoms in the conventional cell
Cell: a = 5.229 Å, c = 4.994 Å
Ca ×1 at 0.0000 0.0000 0.0000
Sb ×2 at 0.3333 0.6667 0.5000
O ×6 at 0.3691 0.3691 0.7170
Volume 118.2 Å³ per formula unit, formation energy -451 kcal/mol


## Relaxed crystal structures (±3 kJ/mol per atom)

CaSb3O7
Space group P2_1 (No. 4), 44 atoms in the conventional cell
Cell: a = 5.495 Å, b = 9.969 Å, c = 11.498 Å, β = 90.41 °
Ca ×2; neighbours 7 O at 2.23–2.60 Å
Ca ×2; neighbours 6 O at 2.29–2.66 Å
Sb ×2; neighbours 3 O at 1.95–1.97 Å
Sb ×2; neighbours 6 O at 1.93–2.16 Å
Sb ×2; neighbours 5 O at 1.90–2.02 Å
Sb ×2; neighbours 5 O at 1.86–1.98 Å
Sb ×2; neighbours 4 O at 1.96–2.22 Å
Sb ×2; neighbours 4 O at 2.00–2.46 Å
O ×2; neighbours 2 Sb at 1.96–2.01 Å, 1 Ca at 2.45 Å
O ×2; neighbours 2 Sb at 1.95–2.00 Å, 1 Ca at 2.45 Å
O ×2; neighbours 2 Sb at 1.94–2.02 Å, 1 Ca at 2.66 Å
O ×2; neighbours 2 Sb at 1.95–1.98 Å, 1 Ca at 2.36 Å
O ×2; neighbours 2 Sb at 1.90–2.46 Å, 1 Ca at 2.32 Å
O ×2; neighbours 2 Sb at 1.92–2.22 Å, 1 Ca at 2.39 Å
O ×2; neighbours 2 Sb at 1.94–2.02 Å
O ×2; neighbours 2 Sb at 1.95–1.97 Å, 1 Ca at 2.56 Å
O ×2; neighbours 1 Sb at 1.86 Å, 1 Ca at 2.45 Å
O ×2; neighbours 2 Sb at 1.94–2.16 Å, 1 Ca at 2.60 Å
O ×2; neighbours 2 Sb at 1.94–2.02 Å, 1 Ca at 2.26 Å
O ×2; neighbours 2 Sb at 1.97–2.05 Å, 1 Ca at 2.31 Å
O ×2; neighbours 2 Sb at 1.93–2.08 Å, 1 Ca at 2.23 Å
O ×2; neighbours 2 Sb at 1.95–2.15 Å, 1 Ca at 2.29 Å
Volume 157.5 Å³ per formula unit, formation energy -1942 kJ/mol

---

Ca2Sb2O7
Space group Imma (No. 74), 44 atoms in the conventional cell
Cell: a = 7.273 Å, b = 10.170 Å, c = 7.445 Å
Ca ×4; neighbours 8 O at 2.42–2.71 Å
Ca ×4; neighbours 8 O at 2.24–2.79 Å
Sb ×4; neighbours 6 O at 1.95 Å
Sb ×4; neighbours 6 O at 1.95–1.99 Å
O ×16; neighbours 2 Sb at 1.95–1.99 Å, 2 Ca at 2.48–2.71 Å
O ×4; neighbours 2 Sb at 1.96 Å, 2 Ca at 2.79 Å
O ×8; neighbours 1 Sb at 1.95 Å, 3 Ca at 2.24–2.42 Å
Volume 137.7 Å³ per formula unit, formation energy -2611 kJ/mol

---

CaSb2O6
Space group Pmn2_1 (No. 31), 18 atoms in the conventional cell
Cell: a = 7.616 Å, b = 5.442 Å, c = 5.327 Å
Ca ×2; neighbours 9 O at 2.28–3.11 Å
Sb ×4; neighbours 6 O at 1.94–1.99 Å
O ×4; neighbours 2 Sb at 1.94–1.96 Å, 1 Ca at 2.30 Å
O ×4; neighbours 2 Sb at 1.97 Å, 2 Ca at 2.52–2.64 Å
O ×2; neighbours 2 Sb at 1.97 Å, 2 Ca at 2.28–3.11 Å
O ×2; neighbours 2 Sb at 1.96 Å, 1 Ca at 2.36 Å
Volume 110.4 Å³ per formula unit, formation energy -1740 kJ/mol

---

Ca3Si4Sb2O14
Space group Cc (No. 9), 92 atoms in the conventional cell
Cell: a = 17.673 Å, b = 7.839 Å, c = 10.802 Å, β = 123.71 °
Ca ×4; neighbours 7 O at 2.30–2.97 Å
Ca ×4; neighbours 6 O at 2.25–2.55 Å
Ca ×4; neighbours 6 O at 2.23–3.09 Å
Si ×4; neighbours 4 O at 1.58–1.66 Å
Si ×4; neighbours 4 O at 1.58–1.71 Å
Si ×4; neighbours 4 O at 1.59–1.65 Å
Si ×4; neighbours 4 O at 1.59–1.66 Å
Sb ×4; neighbours 4 O at 1.95–2.29 Å
Sb ×4; neighbours 4 O at 2.02–2.16 Å
O ×4; neighbours 1 Si at 1.64 Å, 1 Sb at 2.04 Å, 1 Ca at 2.31 Å
O ×4; neighbours 2 Sb at 2.11 Å, 2 Ca at 2.33–2.51 Å
O ×4; neighbours 1 Si at 1.59 Å, 1 Sb at 2.29 Å, 1 Ca at 2.30 Å
O ×4; neighbours 1 Si at 1.64 Å, 1 Sb at 2.02 Å, 1 Ca at 2.51 Å
O ×4; neighbours 2 Si at 1.65–1.69 Å, 1 Ca at 2.79 Å
O ×4; neighbours 1 Si at 1.65 Å, 1 Sb at 2.11 Å, 1 Ca at 2.55 Å
O ×4; neighbours 2 Si at 1.66 Å, 1 Ca at 2.52 Å
>>>
As soon as you’ve unhooked, you need to get your weight low while staying on your edge, resisting the kite as it goes up and over 12 o’clock. You can see how Heliarde has coiled himself low, which means that he is both in a good position to resist and in a good position to spring up from. He’s still steering the kite forwards as he wants it to lift him and move him forwards out away from the beach. It's not a bad time to mention that his leash is on his leading hip. Final thought. Even though you’re dropping your weight, try not to extend your arms fully, otherwise, it’ll be harder to get the bar in close later in the move.
The Spring Pic D.
To get maximum oomph off the beach you need to resist as long as you dare, but without the kite pulling you out of position, when your shoulders get pulled over and out in front of your waist. This means that you’ll be building as much tension and ping into the lines as possible. Once you feel that you can’t resist any longer, and we’re talking microseconds here, it’s time to launch yourself up. If you look in the pic, you can see that Heliarde is jumping up and away from the kite, not towards it. He’s jumping off both heels while keeping his arms slightly bent. Once your legs are straight, you’ll be off!
The Flick Kick Pic E.
Once you’re in the air and moving forwards and upwards, you have two jobs. The first is to control the kite. By this we mean that you need to stop its arc, it should now have moved from 11 to 1, or just beyond, but you don’t want it to carry on down. Instead, you want it to move forward in the direction you’re travelling in, so level the bar out. Your second task is to twist our hips back so that your leading leg can flick or kick back. If you’re familiar with any blind, wrapped or beyond manoeuvre, this should be familiar territory to you. You can see that Heliarde has let his front leg flick back, he’s levelled the bar, and his arms have pulled the bar closer. Now’s he’s ready….
The Pull Pic F.
From here on in it’s a pass as usual. Looking at Heliarde, it’s clear to see that he’s turning his head and shoulders back, pulling the bar in and down past his front hip hard with both hands, while bringing his front knee aggressively forwards and in towards the bar. This combo should be enough to initiate your body’s rotation. It’s worth noting that as he turns his head and shoulders, Heliarde is already starting to twist the bar with his hands. This will make it easier to continue your rotation once you release the bar.
Release & Roll Pic G.
If you pulled hard enough and swung your front knee through with enough force your next step is to release your backhand and rotate further. So that you don’t block yourself, it’s essential to keep twisting the bar palm up. This encourages your shoulder to open up and keeps you turning. The other key element here is to keep your chin up so that you continue to rotate on the same axis. If you head goes down, your bum goes up, you’ll slow down, and the pass will be trickier.
The Pass Pic H.
Assuming that you’ve nailed all the above, you will roll towards the bar. There is often a tendency to let go, thinking that you’ll miss, but if you hold on you’ll wrap yourself around the bar, and the pass will be a doddle. Turn your free hand palm up and reach towards your other hand. Although you can’t see it, you’ll find it easily enough. Once you have the bar in the new hand, immediately release the one that was holding it. The final task is to land on a flat board, and again here keeping your chin up throughout the move will help no end. You can see that as Heliarde passes, he’s over the board, so will land smoothly.
Top Tips
We’ve broken this down into many steps, but if you’re looking for the magic wand here concentrate on the hooked in initial send, the leg flick/kick and keeping your chin up:)
Now have a butchers at the sequence and videos for a real time walk through.
Common Problems
- Getting fully extended on take-off and therefore finding the pass tricky. If your kite is trimmed, enough the kite will pull as it cuts through the window, which will pull you over the board much more efficiently. So, make sure you’ve trimmed the sweet spot close.
- If the board is sticking, or you’re losing it. This is a sure sign that you’re jumping up off your feet rather than your heels. Dig them in, resist from your edge and jump away from the board with your heels.
- If you’re getting pulled over on landing. This can mean that the bar was too far from you when passing. Keep it in while sending, and pull it in with everything you’ve got before releasing your backhand.
- Board position – slightly back
- Trim kite and move back slowly
- Send forwards while still hooked, then unhook before dropping onto an edge
- Explode up off your heels and flick back front leg
- Pull with both hands, knee through and head up to pass
This technique article was in Issue 69 of IKSURFMAG.
By Christian and Karine
Christian and Karine have been working together as a coaching team, running improver to advanced kitesurfing clinics since 2003.